== Input ==
/*
Proton affinities, computed (gas phase, 298.15 K, from a machine-learned potential, ±0.02 eV)

COC(CO)(CS)OC

| ion formed | atom | proton affinity (eV) |
| --- | --- | --- |
| COC(CO)(CS)[OH+]C | O | 8.734 |
| COC(C[OH2+])(CS)OC | O | 8.716 |
| COC(CO)(C[SH2+])OC | S | 8.639 |

COC(CO)(Cc1ccc([N+](=O)[O-])cc1)OC

| ion formed | atom | proton affinity (eV) |
| --- | --- | --- |
| COC(CO)(Cc1ccc([N+](=O)[O-])cc1)[OH+]C | O | 8.612 |
| COC(C[OH2+])(Cc1ccc([N+](=O)[O-])cc1)OC | O | 8.472 |

COC(CO)(OC)P(C)C

| ion formed | atom | proton affinity (eV) |
| --- | --- | --- |
| COC(CO)(OC)[PH+](C)C | P | 10.080 |
| COC(CO)([OH+]C)P(C)C | O | 8.904 |
| COC(C[OH2+])(OC)P(C)C | O | 8.665 |

COC(CO)(OC)c1ccc(F)cc1

| ion formed | atom | proton affinity (eV) |
| --- | --- | --- |
| COC(CO)([OH+]C)c1ccc(F)cc1 | O | 8.848 |
| COC(C[OH2+])(OC)c1ccc(F)cc1 | O | 8.511 |
*/

== To do ==
How many lines above contain "Proton"?

== Result ==
1

In January 2013, the unemployment rate in San Diego County hit 8.6 percent, and has since dropped to 6.4 percent as of December 2013. While it is easy to assume that a lower unemployment rate indicates an improving job market, there are several factors influencing unemployment rates that suggest otherwise.
Recent decline in labor force participation may help explain the significant drop in the unemployment rate. At the start of the recession in December 2007, the labor force participation rate was 66 percent in California. As of December 2013, individuals looking for work decreased to an all-time low of 62.8 percent(1). The Labor Market Information Division of the Employment Development Department notes that the decline in labor force participation is in large part due to the increasing number of discouraged workers—individuals who have been long-term unemployed and dropped out of the workforce, believing that there is no job opportunity available to them.
Baby Boomer retirements also contribute to decreasing labor force participation rates. Individuals born between 1946–1964 are beginning to be eligible for retirement, causing a large portion of the labor force shrinkage. Approximately 40 to 60 percent of retirements cause about half of the labor force shrinkage. Disability claims are also on the rise, and those who leave the labor force on disability are highly unlikely to return to work. Additionally, the younger side of the workforce (18–24 year olds) tends to focus more on education than work, making them more likely to stay in school or take unpaid internships instead of joining the workforce. Other factors that influence the unemployment percentages include freelance workers, overseas workers, or other types of employment that are emerging in the modern economy(2).
Additionally, the population has grown significantly between 2003 and 2012, from 2,824,259 to 3,177,063, yet the percentage of people involved in the labor force has seen a decline over the years. There is no direct answer to the decreased unemployment rate, but with fewer individuals in the job market, the unemployment rate can appear deceptively positive.
Job growth has also seen disappointing results. The year 2013 ended with the weakest job growth in years: Only 74,000 jobs were added in December, which is the weakest month for job growth since 2011(3). This number fell extremely short to economists’ prediction of 193,000 new jobs for December 2013.
The official unemployment rate has limitations because it does not count all of the unemployed. It is important to note that this official unemployment rate (which the U.S. Bureau of Labor Statistics notes as the “U3” measure) does not include discouraged workers or people who have left the labor force. The U3 measure only consists of people who have actively sought work in the past four weeks. A more accurate measure is the U.S. Bureau of Labor Statistics “U6” unemployment rate, which includes marginally attached workers, discouraged workers, and the long-term unemployed who have looked for a job sometime in the past 12 months. Based on the Bureau of Labor Statistics U6 data for California at 16 percent, SDWP’s Research/Labor Market Information department estimates that San Diego’s U6 unemployment rate is closer to 15 percent, which indicates that unemployment is extremely higher than reported in the U3 measure.
1 “U.S. and California Labor Force Participation Rates.” Current Population Survey of Households (seasonally adjusted). Employment Development Department. Labor Market Division. 23 January 2014.
2 Geewax, Marilyn. “Workers May Be Missing, Or Maybe Just Retiring.” 21 January 2014
3 Kurtz, Annalyn. “2013 ends with weakest job growth in years.” CNN Money. 10 January 2014.
*2013 population number for San Diego from U.S. Census Bureau American Community Survey have not been released yet. The population number for 2013 is estimated based on past population growth trends.
San Diego Workforce Partnership Research/Labor Market Information Department